Count the lines below that hold "neighbours".

'''
## Relaxed crystal structure (calculated, from a machine-learned potential, ±0.03 eV/atom)

TlCoCl3
Space group Pbca (No. 61), 40 atoms in the conventional cell
Cell: a = 5.993 Å, b = 13.573 Å, c = 11.835 Å
Tl ×8 at 0.2408 0.8722 0.0819; neighbours 9 Cl at 3.27–3.45 Å
Co ×8 at 0.4404 0.8773 0.7500; neighbours 6 Cl at 2.42–2.45 Å
Cl ×8 at 0.1884 0.6219 0.0875; neighbours 2 Co at 2.43 Å, 3 Tl at 3.35–3.42 Å
Cl ×8 at 0.3107 0.2544 0.8304; neighbours 2 Co at 2.43 Å, 3 Tl at 3.35–3.42 Å
Cl ×8 at 0.1879 0.9995 0.8311; neighbours 2 Co at 2.42–2.44 Å, 3 Tl at 3.27–3.45 Å
Volume 120.3 Å³ per formula unit, formation energy -1.094 eV/atom
'''

5